Ratings and Reviews
Take your time, don't rush yourself, and you will be surprised where some of these teachings will take you. Some things will click, and some things won't. What's important is to practice and make it your own. I will always remember the moments of clarity I experienced during meditations I was unsure of but continued to practice regardless.
'''
# Solid-state reactions, energies at 0 K (calculated, from a machine-learned potential)

2 Sb2O5 + K2O = K2Sb4O11   −5.04 ± 0.3 eV
PbO2 + 2 PdO = Pd2PbO4   −0.20 ± 0.12 eV
3 CsBr + TlBr3 = Cs3TlBr6   0.27 ± 0.07 eV
3 YF3 + TlF = TlY3F10   −0.23 ± 0.1 eV
MnSe + CaSe = CaMnSe2   0.07 ± 0.12 eV
CsF + 2 BrF3 = CsBr2F7   −1.02 ± 0.07 eV

---

3 P2O5 + 5 Na2O -> 2 Na5P3O10
Formation energies (kcal/mol): P2O5 −363.7; Na2O −98.9; Na5P3O10 −1054.9.
ΔE = 2×(−1054.9) − 3×(−363.7) − 5×(−98.9) ≈ −524 ± 14 kcal/mol

YBr3 + BaBr2 -> BaYBr5
Formation energies (kcal/mol): YBr3 −199; BaBr2 −179; BaYBr5 −375.
ΔE = 1×(−375) − 1×(−199) − 1×(−179) = 3 ± 1.2 kcal/mol

HfF4 + NdF3 -> NdHfF7
Formation energies (kcal/mol): HfF4 −464; NdF3 −406; NdHfF7 −864.
ΔE = 1×(−864) − 1×(−464) − 1×(−406) = 6 ± 1.5 kcal/mol

3 SbF3 + NaF -> NaSb3F10
Formation energies (kcal/mol): SbF3 −223; NaF −138; NaSb3F10 −817.
ΔE = 1×(−817) − 3×(−223) − 1×(−138) = −10 ± 2 kcal/mol

2 LiBr + CsBr -> CsLi2Br3
Formation energies (kcal/mol): LiBr −82; CsBr −96; CsLi2Br3 −260.
ΔE = 1×(−260) − 2×(−82) − 1×(−96) = 0 ± 1 kcal/mol

2 P2O5 + Ho2O3 -> Ho2P4O13
Formation energies (kcal/mol): P2O5 −363.7; Ho2O3 −451.2; Ho2P4O13 −1324.5.
ΔE = 1×(−1324.5) − 2×(−363.7) − 1×(−451.2) ≈ −146 ± 7 kcal/mol

---

SrSe + Pr2Se3 -> SrPr2Se4   −0.07 ± 0.2 eV
3 Cs2O + Sc2O3 -> 2 Cs3ScO3   −1.35 ± 0.2 eV
BaCl2 + YCl3 -> BaYCl5   −0.19 ± 0.05 eV
ZnS + 2 SrS -> Sr2ZnS3   0.22 ± 0.14 eV
4 Bi2Se3 + K2Se -> K2Bi8Se13   −1.12 ± 0.7 eV
2 V2O5 + 3 BaO -> Ba3V4O13   −7.48 ± 0.3 eV

---

P2O5 + 4 MnO → Mn4P2O9   −4.46 ± 0.2 eV
Hf3N4 + Ca3N2 → 3 CaHfN2   −4.09 ± 0.4 eV

---

Tl2O + 3 TeO2 → Tl2Te3O7   -20 ± 8 kcal/mol
5 In2S3 + K2S → 2 KIn5S8   -44 ± 15 kcal/mol
3 CaO + In2O3 → Ca3In2O6   4 ± 4 kcal/mol

---

3 In2S3 + Rb2S -> 2 RbIn3S5   -50 ± 9 kcal/mol
In2S3 + NiS -> NiIn2S4   -1 ± 4 kcal/mol
'''
The article goes on here.
This course is a must for anyone interested in teaching meditation. It is well thought out and impeccably put together. The Sunday Sangas are amazing. They allowed me to really get comfortable with guiding meditations. Not to mention the beautiful souls I got to interact with. I highly recommend this course.
What follows is simulation data that someone left in the article.
+++
Relaxed crystal structures (computed, machine-learned potential, ±3 kJ/mol per atom)

Ba2Co4Ho2O11
Space group Pmma (No. 51), 38 atoms in the conventional cell
Cell: a = 7.655 Å, b = 7.805 Å, c = 7.439 Å
Ba ×4 at 0.0000 0.7486 0.0000
Ho ×4 at 0.5000 0.7764 0.5000
Co ×2 at 0.2500 0.0000 0.2470
Co ×2 at 0.2500 0.0000 0.7427
Co ×2 at 0.2500 0.5000 0.2631
Co ×2 at 0.7500 0.5000 0.2542
O ×4 at 0.2500 0.7332 0.3044
O ×4 at 0.2500 0.7519 0.7083
O ×4 at 0.0056 0.0000 0.7208
O ×4 at 0.0082 0.5000 0.6841
O ×2 at 0.7500 0.5000 0.9963
O ×2 at 0.7500 0.0000 0.9984
O ×2 at 0.2500 0.0000 0.4978
Volume 222.2 Å³ per formula unit, formation energy -4219 kJ/mol

---

BaCoHo2O5
Space group Pnma (No. 62), 36 atoms in the conventional cell
Cell: a = 12.229 Å, b = 5.683 Å, c = 7.028 Å
Ba ×4 at 0.4004 0.7500 0.4216
Ho ×4 at 0.7916 0.7500 0.6211
Ho ×4 at 0.5744 0.7500 0.9005
Co ×4 at 0.1522 0.7500 0.1928
O ×8 at 0.9351 0.4968 0.6677
O ×8 at 0.7248 0.0005 0.8622
O ×4 at 0.6024 0.7500 0.5769
Volume 122.1 Å³ per formula unit, formation energy -2726 kJ/mol

---

BaCo4HoO7
Space group P6_3mc (No. 186), 26 atoms in the conventional cell
Cell: a = 6.325 Å, c = 10.276 Å
Ba ×2 at 0.6667 0.3333 0.5173
Ho ×2 at 0.6667 0.3333 0.8710
Co ×6 at 0.1697 0.3394 0.6873
Co ×2 at 0.0000 0.0000 0.4391
O ×6 at 0.1613 0.3226 0.4952
O ×2 at 0.0000 0.0000 0.2548
O ×6 at 0.5064 0.0127 0.7397
Volume 178.0 Å³ per formula unit, formation energy -2537 kJ/mol

---

BaCo2HoO6
Space group P4/mmm (No. 123), 10 atoms in the conventional cell
Cell: a = 3.856 Å, c = 7.395 Å
Ba ×1 at 0.0000 0.0000 0.5000
Ho ×1 at 0.0000 0.0000 0.0000
Co ×2 at 0.5000 0.5000 0.7538
O ×1 at 0.5000 0.5000 0.0000
O ×1 at 0.5000 0.5000 0.5000
O ×4 at 0.0000 0.5000 0.7823
Volume 110.0 Å³ per formula unit, formation energy -2087 kJ/mol

---

Ba2Co4Ho2O11
Space group Pmmm (No. 47), 19 atoms in the conventional cell
Cell: a = 3.806 Å, b = 7.455 Å, c = 7.831 Å
Ba ×2 at 0.5000 0.0000 0.7536
Ho ×2 at 0.5000 0.5000 0.7300
Co ×2 at 0.0000 0.7479 0.5000
Co ×2 at 0.0000 0.7394 0.0000
O ×4 at 0.0000 0.6989 0.7662
O ×2 at 0.5000 0.2750 0.5000
O ×2 at 0.5000 0.3170 0.0000
O ×1 at 0.0000 0.0000 0.0000
O ×1 at 0.0000 0.0000 0.5000
O ×1 at 0.0000 0.5000 0.5000
Volume 222.2 Å³ per formula unit, formation energy -4215 kJ/mol

---

BaCoLaIrO6
Space group P1 (No. 1), 10 atoms in the conventional cell
Cell: a = 5.599 Å, b = 5.607 Å, c = 5.621 Å, α = 119.38 °, β = 119.83 °, γ = 90.26 °
Ba ×1 at 0.7517 0.7487 0.0004
La ×1 at 0.2579 0.2406 0.9984
Co ×1 at 0.0016 0.4993 0.4998
Ir ×1 at 0.4999 0.0007 0.5002
O ×1 at 0.7113 0.2874 0.5087
O ×1 at 0.2694 0.6780 0.4360
O ×1 at 0.2700 0.7896 0.0122
O ×1 at 0.7120 0.2274 0.9877
O ×1 at 0.2251 0.2151 0.5264
O ×1 at 0.8011 0.8131 0.5303
Volume 126.0 Å³ per formula unit, formation energy -2079 kJ/mol

---

Ba3CoIr2O9
Space group P6_3/mmc (No. 194), 30 atoms in the conventional cell
Cell: a = 5.722 Å, c = 14.184 Å
Ba ×4 at 0.6667 0.3333 0.5866
Ba ×2 at 0.0000 0.0000 0.7500
Co ×2 at 0.0000 0.0000 0.5000
Ir ×4 at 0.6667 0.3333 0.1556
O ×6 at 0.0267 0.5134 0.7500
O ×12 at 0.3382 0.1691 0.0820
Volume 201.1 Å³ per formula unit, formation energy -2743 kJ/mol

---

K2LiBaCoN6O12
Space group P1 (No. 1), 23 atoms in the conventional cell
Cell: a = 7.200 Å, b = 7.278 Å, c = 7.305 Å, α = 69.82 °, β = 67.89 °, γ = 69.16 °
K ×1 at 0.7477 0.7963 0.7159
K ×1 at 0.3035 0.1244 0.3323
Ba ×1 at 0.5081 0.5032 0.5103
Li ×1 at 0.1125 0.4852 0.0439
Co ×1 at 0.0136 0.0027 0.9930
N ×1 at 0.1721 0.7666 0.1981
+++
Meditation University was an eye opener for me and truly allowed me to grow. Meditation University provides a true space for learning to meditate while assisting in growing your ability to guide others in meditation. This program encourages you to grow who you are, not change you to fit the mold of what any one style of meditation says you should be. 365 days a year I would recommend this for!!
The 200-hour meditation course has been life-changing. As a yoga teacher with anxiety, I’ve struggled with fear around teaching and leading, but this course has given me the confidence and tools to overcome that. It’s deepened my practice, helped me feel more centered, and empowered me to show up fully for both myself and my students.
The self paced content allows me to fully absorb the material on my own pace. I liked that the course has exposed me to the various meditation techniques. And most importantly, Kevin and the other instructors gave insights to run a profitable practice. Thank you for sharing all your knowledge!
I loved this course because of the in-depth and accessible content. I found myself looking forward to the videos each day and enjoying the learning process. I chose MU's teacher training over a couple other options because of the authenticity and integrity I felt from Kevin and this course. It's been a real blessing at this time in my life and I am grateful I did it.
'''
## Reaction energies between solids at 0 K (calculated)

BeTe + CdO → BeO + CdTe   -3.61 ± 0.12 eV
CaSe + SrO → CaO + SrSe   -0.57 ± 0.12 eV

---

4 ScCl3 + 3 ZrBr4 ⟶ 4 ScBr3 + 3 ZrCl4   0.88 ± 0.2 eV
3 CaI2 + Sr3N2 ⟶ Ca3N2 + 3 SrI2   -2.20 ± 0.5 eV

---

3 BeSe + 2 GaF3 = 3 BeF2 + Ga2Se3   -583 ± 40 kJ/mol
Rb2S + CdBr2 = 2 RbBr + CdS   -276 ± 13 kJ/mol
Al2O3 + 2 YF3 = 2 AlF3 + Y2O3   199 ± 20 kJ/mol
4 LiI + ZrSe2 = 2 Li2Se + ZrI4   189 ± 30 kJ/mol
6 AgBr + La2O3 = 3 Ag2O + 2 LaBr3   481 ± 30 kJ/mol
Al2Te3 + Lu2S3 = Al2S3 + Lu2Te3   1 ± 30 kJ/mol
'''
This class was so comprehensive and also enjoyable. I learned a lot about myself and I also feel prepared to teach meditation. The community of teachers and students is very caring and helpful to help spread the good things that meditation does for individuals and the world. I was surprised by how much I liked elements of the class that I previously would have been hesitant about.
This course had both breadth and depth of topics. I appreciated the variety of teachers, bringing a broad set of meditation topics and techniques. The course broadened my horizons and served to inspire me to dive deeper into new techniques and practices. The Sunday Sanghas are a wonderful additional element to the course, providing great way to connect and practice live with fellow students.